Write out the line below that has "0.5198; neighbours".

# Relaxed crystal structures (calculated, ±0.7 kcal/mol per atom)

### Li5Co2O6
Space group P1 (No. 1), 13 atoms in the conventional cell
Cell: a = 5.258 Å, b = 5.395 Å, c = 5.463 Å, α = 89.49 °, β = 61.62 °, γ = 89.17 °
Li ×1 at 0.4537 0.1633 0.2020; neighbours 4 O at 1.86–2.09 Å
Li ×1 at 0.1597 0.1370 0.8358; neighbours 4 O at 1.92–1.98 Å
Li ×1 at 0.3719 0.5905 0.8980; neighbours 4 O at 1.97–2.21 Å
Li ×1 at 0.7960 0.8156 0.2014; neighbours 4 O at 1.87–2.01 Å
Li ×1 at 0.6995 0.9038 0.8127; neighbours 4 O at 1.90–2.19 Å
Co ×1 at 0.8041 0.3264 0.5031; neighbours 4 O at 1.74–1.87 Å
Co ×1 at 0.1696 0.6620 0.4944; neighbours 4 O at 1.76–1.98 Å
O ×1 at 0.8214 0.1872 0.2084; neighbours 1 Co at 1.74 Å, 3 Li at 1.96–2.01 Å
O ×1 at 0.5150 0.2302 0.8276; neighbours 1 Co at 1.78 Å, 4 Li at 1.92–2.05 Å
O ×1 at 0.1499 0.3041 0.5157; neighbours 2 Co at 1.85–1.93 Å, 2 Li at 1.86–1.98 Å
O ×1 at 0.7822 0.6724 0.5198; neighbours 3 Li at 1.87–2.21 Å, 2 Co at 1.87–1.98 Å
O ×1 at 0.4368 0.7784 0.1705; neighbours 1 Co at 1.77 Å, 4 Li at 1.90–2.09 Å
O ×1 at 0.0968 0.7847 0.8191; neighbours 1 Co at 1.76 Å, 4 Li at 1.94–2.19 Å
Volume 136.3 Å³ per formula unit, formation energy -497 kcal/mol

### Li20Co21O40
Space group I-4 (No. 82), 162 atoms in the conventional cell
Cell: a = 12.685 Å, c = 8.001 Å
Li ×8 at 0.0497 0.4026 0.8720; neighbours 6 O at 2.06–2.12 Å
Li ×8 at 0.1532 0.6910 0.3780; neighbours 6 O at 2.00–2.18 Å
Li ×8 at 0.2924 0.6499 0.6158; neighbours 6 O at 2.01–2.18 Å
Li ×8 at 0.2442 0.5033 0.3859; neighbours 6 O at 2.01–2.17 Å
Li ×8 at 0.4300 0.6404 0.8274; neighbours 3 O at 1.84 Å
Co ×8 at 0.0508 0.4011 0.3750; neighbours 6 O at 1.91–1.93 Å
Co ×8 at 0.6487 0.2005 0.3747; neighbours 6 O at 1.91–1.93 Å
Co ×8 at 0.2984 0.6510 0.1247; neighbours 6 O at 1.92 Å
Co ×8 at 0.2482 0.5009 0.8755; neighbours 6 O at 1.92 Å
Co ×8 at 0.4501 0.6002 0.3753; neighbours 6 O at 1.91–1.93 Å
Co ×2 at 0.5000 0.5000 0.0000; neighbours 4 O at 1.90 Å
O ×8 at 0.9086 0.4536 0.3654; neighbours 3 Co at 1.92 Å, 3 Li at 2.00–2.10 Å
O ×8 at 0.1070 0.5549 0.8850; neighbours 3 Co at 1.92 Å, 3 Li at 2.06 Å
O ×8 at 0.1526 0.6931 0.1157; neighbours 3 Co at 1.93 Å, 3 Li at 2.08–2.11 Å
O ×8 at 0.1474 0.2106 0.6156; neighbours 3 Li at 1.84–2.18 Å, 3 Co at 1.91–1.93 Å
O ×8 at 0.2434 0.5093 0.1159; neighbours 3 Li at 1.84–2.17 Å, 3 Co at 1.91–1.93 Å
O ×8 at 0.3082 0.6538 0.3647; neighbours 3 Co at 1.92 Å, 3 Li at 2.02–2.08 Å
O ×8 at 0.2541 0.4928 0.6357; neighbours 3 Co at 1.92 Å, 3 Li at 2.01–2.12 Å
O ×8 at 0.2077 0.3547 0.8659; neighbours 3 Co at 1.93 Å, 3 Li at 2.01–2.10 Å
O ×8 at 0.4451 0.6103 0.1352; neighbours 4 Co at 1.90–1.93 Å
O ×8 at 0.4540 0.5922 0.6134; neighbours 3 Li at 1.84–2.18 Å, 3 Co at 1.91–1.93 Å
Volume 643.7 Å³ per formula unit, formation energy -3178 kcal/mol

### Li9Co7O16
Space group P-1 (No. 2), 32 atoms in the conventional cell
Cell: a = 4.909 Å, b = 5.602 Å, c = 10.087 Å, α = 106.12 °, β = 94.37 °, γ = 106.66 °
Li ×2 at 0.4959 0.4283 0.1217; neighbours 6 O at 1.97–2.13 Å
Li ×2 at 0.4998 0.0572 0.8806; neighbours 6 O at 2.05–2.13 Å
Li ×2 at 0.4975 0.1882 0.6258; neighbours 6 O at 2.07–2.09 Å
Li ×2 at 0.5002 0.6871 0.6258; neighbours 6 O at 1.96–2.09 Å
Li ×1 at 0.0000 0.0000 0.0000; neighbours 6 O at 1.99–2.02 Å
Co ×2 at 0.0020 0.3726 0.2480; neighbours 6 O at 1.88–1.93 Å
Co ×1 at 0.0000 0.5000 0.0000; neighbours 6 O at 1.87–1.91 Å
Co ×2 at 0.9997 0.2497 0.4996; neighbours 6 O at 1.90–1.91 Å
Co ×2 at 0.0025 0.8762 0.2474; neighbours 6 O at 1.86–1.93 Å

O ×1 at 0.7822 0.6724 0.5198; neighbours 3 Li at 1.87–2.21 Å, 2 Co at 1.87–1.98 Å